OPEBPension Spending

Legal and Moral Grounds For Pension And OPEB Changes In California

Some legislators inquired about the legal and moral grounds for making the changes to pension and OPEB obligations I set out here.

Legal Grounds:

OPEB: As the City of Glendale illustrates and the University of California reports, OPEB is frequently modifiable. This will generally be true in school districts, transit agencies, local governments and the state government.

Pensions: I outlined three changes — eliminate automatic increases, temporarily suspend cost-of-living increases, and reduce benefits relating to future services by existing employees. Per the CalFire decision, the constitutionality of each change would be a function of whether the benefit is vested, either as deferred compensation or as a benefit the Legislature clearly intended to be permanent. While my own view is that none of the three benefits meet either test and that even if the benefit relating to future services is deemed deferred compensation it would be accorded less protection than deferred compensation resulting from services already performed, the Legislature should adopt the same approach it took in 2012 when it made changes to pension rules that later were challenged and then judged by the California Supreme Court. Questions asked by justices in the Alameda case argued last week indicate that, after laying down guidelines in CalFire, the court will evaluate each case on grounds relating to the specific benefit in question.

Moral Grounds:


  • Retired employees have access to five other subsidies (Medicare, Medi-Cal, Affordable Care Act, new state subsidies enacted into law last year, and corporate insurance in the case of retired employees who have taken new jobs) that should be fully utilized before school or other government budgets are accessed.

  • The vast majority of OPEB liability arises from employees who retire between the ages of 50 and 65 and often take new employment.

  • In some cases OPEB raises the cost of health insurance for current employees.

  • Means-testing (such as Glendale employs) can be used to protect lower-income retirees.


  • The changes would be permitted by pension plans governed by federal law (ERISA).

  • Many employees were granted a lifetime retroactive pension increase in 1999 that amounted to a ~$200 billion transfer of wealth to them from programs and taxpayers.

  • In part to keep employee contributions artificially low at that time, pension funds rejected recommendations in 2005 to require larger pension contributions that, had they been adopted then, would have prevented large pension deficits.

  • Wages and all other benefits are subject to bargaining; pension benefits relating to time not yet worked should be treated similarly, which would, e.g., allow employees to trade reduced pension costs for greater wage increases.


  • Pension and OPEB spending is forcing teacher layoffs (last-in, first-out) and crowding out spending on social services and other programs.

  • Especially in the wake of COVID-19, pension and OPEB costs that were already crowding out services will lead to an even greater reduction in the size of local government agencies and schools, more unemployment and a diminution in services.

  • Tax increases intended to enhance public services are being completely absorbed by increasing pension and OPEB costs.

The article is interrupted here by a data listing:
/*
# Conformers of C#CC1CCN(Cc2ccccc2)CC1, calculated (gas phase, atoms numbered as in the SMILES, hydrogens last, machine-learned potential, ±0.1 kcal/mol)

| conformer | shape | ΔE (kcal/mol) |
| --- | --- | --- |
| 1 | C5-N6-C7-C8 -170°; N6-C7-C8-C9 43°; C2 on C3 equatorial; C7 on N6 equatorial | 0.00 |
| 2 | C5-N6-C7-C8 -69°; N6-C7-C8-C9 -90°; C2 on C3 equatorial; C7 on N6 axial | 5.62 |
| 3 | C5-N6-C7-C8 67°; N6-C7-C8-C9 -131° | 5.99 |
| 4 | C5-N6-C7-C8 64°; N6-C7-C8-C9 -121° | 6.26 |
| 5 | C5-N6-C7-C8 -64°; N6-C7-C8-C9 -85° | 7.43 |

* * *

**Conformers of CCN1CCC[C@@H](/N=C/c2cc3c[nH]cc3nn2)C1 (calculated, isolated molecules, atoms numbered as in the SMILES, hydrogens last, machine-learned potential, ±0.004 eV)**

{"conformer": "1", "shape": "C1-C2-N3-C4 -66°; C6-C7-N8-C9 -122°; N8-C9-C10-C11 5°; C2 on N3 equatorial; N8 on C7 axial", "relative_energy_ev": 0.000}
{"conformer": "2", "shape": "C1-C2-N3-C4 169°; C6-C7-N8-C9 55°; N8-C9-C10-C11 0°; C2 on N3 equatorial; N8 on C7 equatorial", "relative_energy_ev": 0.031}
{"conformer": "3", "shape": "C1-C2-N3-C4 -73°; C6-C7-N8-C9 0°; N8-C9-C10-C11 -3°; C2 on N3 axial; N8 on C7 equatorial", "relative_energy_ev": 0.110}
{"conformer": "4", "shape": "C1-C2-N3-C4 -174°; C6-C7-N8-C9 -124°; N8-C9-C10-C11 -2°", "relative_energy_ev": 0.169}
{"conformer": "5", "shape": "C1-C2-N3-C4 73°; C6-C7-N8-C9 8°; N8-C9-C10-C11 2°; C2 on N3 axial; N8 on C7 equatorial", "relative_energy_ev": 0.218}

* * *

# Bond dissociation enthalpies (computed, gas phase, 298.15 K, some bonds left out, from a machine-learned potential, ±1.9 kJ/mol)

## NCC1CC(Cc2ccccc2)CO1

bond  radicals formed                                 bond dissociation enthalpy (kJ/mol)
C-H   NCC1CC(Cc2cc[c]cc2)CO1 + hydrogen atom, [H]     472
C-H   NCC1CC(Cc2[c]cccc2)CO1 + hydrogen atom, [H]     471
C-H   NCC1CC(Cc2c[c]ccc2)CO1 + hydrogen atom, [H]     470
C-C   [CH2]C1COC(CN)C1 + phenyl radical, [c]1ccccc1   431
N-H   [NH]CC1CC(Cc2ccccc2)CO1 + hydrogen atom, [H]    423
C-H   NCC1[CH]C(Cc2ccccc2)CO1 + hydrogen atom, [H]    415
C-H   NCC1C[C](Cc2ccccc2)CO1 + hydrogen atom, [H]     407
C-H   NCC1CC(Cc2ccccc2)[CH]O1 + hydrogen atom, [H]    393
C-H   NC[C]1CC(Cc2ccccc2)CO1 + hydrogen atom, [H]     393
C-H   N[CH]C1CC(Cc2ccccc2)CO1 + hydrogen atom, [H]    387
C-H   NCC1CC([CH]c2ccccc2)CO1 + hydrogen atom, [H]    368
C-N   amino radical, [NH2] + [CH2]C1CC(Cc2ccccc2)CO1  367
C-C   [CH2]N + [CH]1CC(Cc2ccccc2)CO1                  333
C-C   NCC1C[CH]CO1 + benzyl radical, [CH2]c1ccccc1    319

## NCC1CC(Cl)CO1

bond  radicals formed                          bond dissociation enthalpy (kJ/mol)
N-H   [NH]CC1CC(Cl)CO1 + hydrogen atom, [H]    422
C-H   NCC1[CH]C(Cl)CO1 + hydrogen atom, [H]    409
C-H   NCC1C[C](Cl)CO1 + hydrogen atom, [H]     407
C-H   NC[C]1CC(Cl)CO1 + hydrogen atom, [H]     394
C-H   N[CH]C1CC(Cl)CO1 + hydrogen atom, [H]    389
C-H   NCC1CC(Cl)[CH]O1 + hydrogen atom, [H]    380
C-N   amino radical, [NH2] + [CH2]C1CC(Cl)CO1  368
C-Cl  NCC1C[CH]CO1 + chlorine atom, [Cl]       350
C-C   [CH2]N + ClC1C[CH]OC1                    337

## NCC1CC(F)CO1

bond  radicals formed                         bond dissociation enthalpy (kJ/mol)
C-F   NCC1C[CH]CO1 + fluorine atom, [F]       475
C-H   NCC1C[C](F)CO1 + hydrogen atom, [H]     423
N-H   [NH]CC1CC(F)CO1 + hydrogen atom, [H]    423
C-H   NCC1[CH]C(F)CO1 + hydrogen atom, [H]    417
C-H   NC[C]1CC(F)CO1 + hydrogen atom, [H]     395
C-H   NCC1CC(F)[CH]O1 + hydrogen atom, [H]    387
*/

The leaders of Rhode Island’s pension reform and Glendale’s OPEB reform were Democrats. In Sacramento it will take Democrats to reform retirement spending. They should lead the state in addressing self-inflicted financial wounds that are draining more than $25 billion per year from classrooms and other services and billions more from city and transit services.

Govern For California supports lawmakers who legislate in the general interest.